When I started my PhD in 2019 I set out to investigate the effectiveness and accessibility of support groups for carers of people with dementia. I was initially interested in this topic because I spoke with many carers who said their support group was a real lifeline for them. Carers said that the support group was a way to get advice about caring for someone with dementia and a space to make friends who could fully understand and relate to what they were going through.
However, for many people, accessing a face-to-face support group is not possible. For example, this could be due to work or childcare responsibilities, lack of access to respite care or transport, or living in a rural area with no appropriate groups nearby. I was interested in exploring options for overcoming these barriers and making support groups easier to attend. One such option for making support groups more accessible was to hold meetings online, as carers can participate in online support groups from their own home, eliminating the need for travel and respite care and allowing them to connect with people across greater distances.
At the time I started my PhD there were not many options for online support groups, and many carers were not aware they existed. This of course changed in March 2020 when the UK went into lockdown for the first time as a result of COVID-19, which led to large numbers of support services rapidly moving online. This shift revealed many advantages and disadvantages of online support groups and the challenges of creating an online community.
=====
A relaxed molecule, computed positions (Å). Atoms in the order of the SMILES, hydrogens last

**C#CC[C@H](Cl)CO**

Bonds of each atom but hydrogen, with their lengths:
C1: C2 1.206, H8 1.061
C2: C1 1.206, C3 1.461
C3: C2 1.461, C4 1.525, H9 1.090, H10 1.089
C4: C3 1.525, Cl5 1.799, C6 1.518, H11 1.088
Cl5: C4 1.799
C6: C4 1.518, O7 1.410, H12 1.090, H13 1.092
O7: C6 1.410, H14 0.962

Angles: C1–C2–C3 178°, C2–C3–C4 111°, C3–C4–Cl5 109°, C3–C4–C6 113°, Cl5–C4–C6 108°, C4–C6–O7 113°

C4 [C@H]: H11, Cl5, C6 anticlockwise seen from C3

atom x y z
C1 0.018 -1.267 2.491
C2 -0.474 -0.615 1.604
C3 -1.027 0.201 0.526
C4 0.089 0.892 -0.251
Cl5 -0.652 2.053 -1.408
C6 0.963 -0.073 -1.031
O7 0.227 -0.839 -1.958
H8 0.434 -1.847 3.276
H9 -1.600 -0.423 -0.160
H10 -1.699 0.951 0.940
H11 0.705 1.489 0.418
H12 1.404 -0.779 -0.328
H13 1.766 0.483 -1.520
H14 -0.150 -0.229 -2.599
=====
(end of the data)
There are now thousands of carers in the UK accessing support groups online so I want to find out about their experiences, to explore what does and doesn’t work for online support groups and strategies for making these groups as effective as possible. I’m also interested in comparing how the support group experience differs when it is delivered online compared to when it is delivered face-to-face, as this information could be useful in helping organisations understand carer preferences about the type of support they’d like to receive. The main aim of this project is to create guidelines and advice about best practice, to help organisations that provide online support groups to optimise their services and ensure that their groups are accessible to as many people as possible.
You can find out more about this study here.
If you know of any individuals or groups that may be interested in participating in the study please share this link with them as it would be great to hear the opinions of as many carers as possible.

What follows is numbers from a calculation that someone left in the text.
+++
**Deprotonation enthalpies (calculated, gas phase, 298.15 K, machine-learned potential, ±2 kJ/mol)**

**C#CCC(=C)COC=CN(C)C**

{"ion_formed": "[C-]#CCC(=C)COC=CN(C)C", "atom": "C", "deprotonation_enthalpy_kj_per_mol": 1553}

**C#CCC=COCC(=C)C**

{"ion_formed": "[C-]#CCC=COCC(=C)C", "atom": "C", "deprotonation_enthalpy_kj_per_mol": 1581}

**C#CCC=COCC(=C)CC(C)=O**

{"ion_formed": "C#CCC=COCC(=C)[CH-]C(C)=O", "atom": "C", "deprotonation_enthalpy_kj_per_mol": 1454}
{"ion_formed": "C#CCC=COCC(=C)CC([CH2-])=O", "atom": "C", "deprotonation_enthalpy_kj_per_mol": 1498}
{"ion_formed": "[C-]#CCC=COCC(=C)CC(C)=O", "atom": "C", "deprotonation_enthalpy_kj_per_mol": 1565}

**C=C(Br)COC=COC(C)=O**

{"ion_formed": "C=C(Br)COC=COC([CH2-])=O", "atom": "C", "deprotonation_enthalpy_kj_per_mol": 1500}

**C=C(C#N)COC=CB(O)O**

{"ion_formed": "C=C(C#N)COC=CB([O-])O", "atom": "O", "deprotonation_enthalpy_kj_per_mol": 1471}

**C=C(C#N)COC=CC(N)=O**

{"ion_formed": "C=C(C#N)COC=CC([NH-])=O", "atom": "N", "deprotonation_enthalpy_kj_per_mol": 1485}

* * *

# Bond strengths, calculated (isolated molecules, 298.15 K, some bonds left out, ±0.02 eV)

## COCNC(=O)C(C)N

bond,radicals formed,bond dissociation enthalpy (eV)
C-C,COCNC(=O)[CH]N + [CH3],3.494
C-O,C[O] + [CH2]NC(=O)C(C)N,3.565
C-N,C[CH]C(=O)NCOC + [NH2],3.567
C-H,COCNC(=O)[C](C)N + [H],3.573
C-C,COCN[C]=O + C[CH]N,3.586
C-O,[CH3] + CC(N)C(=O)NC[O],3.664
C-H,CO[CH]NC(=O)C(C)N + [H],4.113
C-H,[CH2]OCNC(=O)C(C)N + [H],4.190
C-N,[CH2]OC + CC(N)C([NH])=O,4.262
C-N,COC[NH] + CC(N)[C]=O,4.275
N-H,COCNC(=O)C(C)[NH] + [H],4.364
C-H,[CH2]C(N)C(=O)NCOC + [H],4.433
N-H,COC[N]C(=O)C(C)N + [H],4.784

## [N-]=[N+]=NC=CN

bond,radicals formed,bond dissociation enthalpy (eV)
N-H,[N-]=[N+]=NC=C[NH] + [H],3.650
C-N,[N]=[N+]=[N-] + [CH]=CN,3.826
C-N,[CH]=CN=[N+]=[N-] + [NH2],4.535
C-H,[N-]=[N+]=NC=[C]N + [H],4.749
C-H,[N-]=[N+]=N[C]=CN + [H],4.814

## CC(=O)C1CCN(C(C)C)CC1

bond,radicals formed,bond dissociation enthalpy (eV)
C-N,CC(=O)C1CC[N]CC1 + C[CH]C,3.428
C-C,C[CH]N1CCC(C(C)=O)CC1 + [CH3],3.513
C-C,C[C]=O + CC(C)N1CC[CH]CC1,3.575
C-C,[CH3] + CC(C)N1CCC([C]=O)CC1,3.638
C-H,CC(=O)[C]1CCN(C(C)C)CC1 + [H],3.848
C-H,CC(=O)C1C[CH]N(C(C)C)CC1 + [H],3.946
C-H,C[C](C)N1CCC(C(C)=O)CC1 + [H],4.004
C-H,CC(=O)C1[CH]CN(C(C)C)CC1 + [H],4.367
C-H,[CH2]C(C)N1CCC(C(C)=O)CC1 + [H],4.391

## FC(F)C1C=CC=C1

bond,radicals formed,bond dissociation enthalpy (eV)
C-C,F[CH]F + [CH]1C=CC=C1,3.347
C-H,FC(F)[C]1C=CC=C1 + [H],3.605
C-H,F[C](F)C1C=CC=C1 + [H],4.452
C-H,FC(F)C1C=[C]C=C1 + [H],5.027
C-H,FC(F)C1[C]=CC=C1 + [H],5.085
C-F,[F] + F[CH]C1C=CC=C1,5.284

* * *

**Computed electron affinities of radicals (gas phase, 298.15 K, ±0.02 eV)**

radical: anion | electron affinity (eV)
C#Cc1cc(C([NH])=O)no1: C#Cc1cc(C([NH-])=O)no1 | 3.419
+++
-- end --
Bethany McLoughlin is a PhD student at the University of Warwick. Her research focuses on investigating the effectiveness of support groups for carers of people with dementia. Bethany has adapted her research to these changing times and is also interested to learn about the influence of COVID-19 on support groups, and whether online support groups have been effective way of decreasing social isolation in carers during the pandemic.